Input.
'''
Calculated enthalpies of isomers (isolated molecules, 298.15 K):

C10H13NO2S (±0.6 kcal/mol):

| isomer | relative enthalpy (kcal/mol) |
| --- | --- |
| C/N=C(/C[S@](C)=O)Oc1ccccc1 | 49.4 |
| CSC[C@H](C(=O)O)c1ccc(N)cc1 | 0.4 |
| CS[C@H](Cc1ccc(N)cc1)C(=O)O | 0.0 |
| C[S@](=O)[C@@H](CC=O)Cc1ccncc1 | 41.9 |
| C=CS(=O)(=O)CCc1ccc(N)cc1 | 35.0 |
| C[S@](=O)[C@@H](C=O)Cc1ccc(N)cc1 | 37.3 |
| C/N=C(\COc1ccccc1)[S@](C)=O | 60.4 |
| CS(=O)(=O)C/N=C/Cc1ccccc1 | 34.9 |

C9H15NO2 (±0.2 kcal/mol):

| isomer | relative enthalpy (kcal/mol) |
| --- | --- |
| C=CC/C=C\N(C)CC(=O)OC | 2.7 |
| C=CC/C=C/N(C)CC(=O)OC | 0.0 |

C11H18FNO2S (±0.3 kcal/mol):

| isomer | relative enthalpy (kcal/mol) |
| --- | --- |
| O/N=C/[C@H]1CCOC[C@]2(F)CCCC[C@H]2S1 | 3.2 |
| O/N=C\[C@H]1CCOC[C@]2(F)CCCC[C@H]2S1 | 2.0 |
| O/N=C/[C@H]1CCOC[C@@]2(F)CCCC[C@@H]2S1 | 0.0 |
| O/N=C/[C@H]1CCOC[C@@]2(F)CCCC[C@H]2S1 | 1.4 |

* * *

Proton affinities (calculated, isolated molecules, 298.15 K, machine-learned potential, ±2 kJ/mol):

C#CCC=CCOC=C

ion formed: atom, proton affinity (kJ/mol)
C#CCC=CC[OH+]C=C: O, 817.4

NC(=O)COC(=O)C(O)Br

NC(=[OH+])COC(=O)C(O)Br: O, 851.6

* * *

## Reaction thermochemistry, calculated (isolated molecules, 298.15 K, ±0.6 to 1.3 kcal/mol)

reaction: ΔH (kcal/mol)
COC(=O)N1CCC(OC)CC1=O + chlorine (ClCl) = COC(=O)N1CC(Cl)C(OC)CC1=O + hydrogen chloride (Cl): -28.4
COC(=O)N1CCC(OC)CC1=O + water (O) = methanol (CO) + COC1CCN(C(=O)O)C(=O)C1: -3.6
COC(=O)N1CCC(OC)CC1=O + chlorine (ClCl) = COC1CCN(C(=O)OCCl)C(=O)C1 + hydrogen chloride (Cl): -27.9
CC(=O)OC(O)C(=O)OCc1ccccc1 + chlorine (ClCl) = CC(=O)OC(O)(Cl)C(=O)OCc1ccccc1 + hydrogen chloride (Cl): -28.4
CC(=O)OC(O)C(=O)OCc1ccccc1 + chlorine (ClCl) = CC(=O)OC(O)C(=O)OCc1cccc(Cl)c1 + hydrogen chloride (Cl): -29.5
CC(=O)OC(O)C(=O)OCc1ccccc1 + water (O) = acetic acid (CC(=O)O) + O=C(OCc1ccccc1)C(O)O: 1.1
CC(=O)OC(O)C(=O)OCc1ccccc1 + nitric acid (O[N+](=O)[O-]) = CC(=O)OC(O)C(=O)OCc1ccc([N+](=O)[O-])cc1 + water (O): -30.5
CC(=O)OC(O)C(=O)OCc1ccccc1 + chlorine (ClCl) = CC(=O)OC(O)C(=O)OCc1ccccc1Cl + hydrogen chloride (Cl): -29.1
CC(=O)OC(O)C(=O)OCc1ccccc1 = CC(=O)OC(=O)C(=O)OCc1ccccc1 + hydrogen ([H][H]): 18.6
CC(=O)OC(O)C(=O)OCc1ccccc1 + chlorine (ClCl) = O=C(CCl)OC(O)C(=O)OCc1ccccc1 + hydrogen chloride (Cl): -22.8
CC(=O)OC(O)C(=O)OCc1ccccc1 + water (O) = CC(=O)OC(O)C(=O)O + benzyl alcohol (OCc1ccccc1): 3.9
CC(C#N)NC(=O)c1ccccc1 + water (O) = CC(NC(=O)c1ccccc1)C(N)=O: -23.0
CC(C#N)NC(=O)c1ccccc1 + nitric acid (O[N+](=O)[O-]) = CC(C#N)NC(=O)c1ccc([N+](=O)[O-])cc1 + water (O): -28.8
CC(C#N)NC(=O)c1ccccc1 + chlorine (ClCl) = N#CC(CCl)NC(=O)c1ccccc1 + hydrogen chloride (Cl): -26.8
CC(C#N)NC(=O)c1ccccc1 + chlorine (ClCl) = CC(C#N)NC(=O)c1cccc(Cl)c1 + hydrogen chloride (Cl): -28.7
CC(C#N)NC(=O)c1ccccc1 + nitric acid (O[N+](=O)[O-]) = CC(C#N)NC(=O)c1cccc([N+](=O)[O-])c1 + water (O): -29.0
CC(C#N)NC(=O)c1ccccc1 + methane (C) = hydrogen cyanide (C#N) + CC(C)NC(=O)c1ccccc1: 5.3
CC(C#N)NC(=O)c1ccccc1 + water (O) = CC(N)C#N + benzoic acid (O=C(O)c1ccccc1): 2.9
CC(C#N)NC(=O)c1ccccc1 + chlorine (ClCl) = CC(Cl)(C#N)NC(=O)c1ccccc1 + hydrogen chloride (Cl): -24.0
Cc1nc(N=CC2CCNCC(NN)CN2)cc2ccccc12 + chlorine (ClCl) = Cc1nc(N=CC2CC(Cl)NCC(NN)CN2)cc2ccccc12 + hydrogen chloride (Cl): -36.4
Cc1nc(N=CC2CCNCC(NN)CN2)cc2ccccc12 + chlorine (ClCl) = Cc1nc(N=CC2CCNCC(Cl)(NN)CN2)cc2ccccc12 + hydrogen chloride (Cl): -37.9
'''

To do.
Which lines further up have "calculated" in them? List them unchanged.

Result.
Proton affinities (calculated, isolated molecules, 298.15 K, machine-learned potential, ±2 kJ/mol):
## Reaction thermochemistry, calculated (isolated molecules, 298.15 K, ±0.6 to 1.3 kcal/mol)

I feel it is time to upgrade my 1977 system.......

I have been enjoying my Pioneer Spec 1 and Pioneer Spec 2 system for a very long time and I have been having issues that have exhausted my patience and nearest shop is 3 hours (each way) from home.  I only listen to my Music Hall TT that pleases me.  My speakers are from 1976 Altec Lansing Model 19 that have been freshend up and I love the sound, I guess because I have been so accustomed to them and I'm sure there are many diff speaker options but for now I wish to continue with the Altec's.  My quest is to replace my amp and preamp.........I have some logistical problems to deal with.  I have ONE!!!! location for new gear, a shelf that is 51 inchs long and 18 inches from a wall to the front edge of the shelf, shelf will handle 200lbs.  My Pioneer amp has ample power and I would like to remain close to the same amout of power.  If you have some ideas for me I would love to hear them.  Not sure how I feel about tube gear since I have no background at all so I (think) I'd rather not go that route, but feel free to change my mind.  Budget not to exceed 18k including cables.  I know there is a wealth of knowledge here unfortunately I have very little to offer so I thank you greatly in advance......


I would like to personally thank each and everyone of you for your thoughts and recomendations for a new system.  I think I will be leaning toward a tube preamp and still pondering about the amp.  I am trying to schedule a audition for McIntosh C8 and MC830 and Pass Lab has sparked my interest.

So many great ideas from you and even I am curious as to what direction I will go.....

Altecs here as well. Mac MC40 tube monoblocks rebuilt for power and a Audio Research SP8 for a preamp. It may all be old but boy does it sound great. New stuff never impresses me, I just shake my head at the stupid prices and smile everytime I turn my system on.



So in the last few months, I've demo'ed the following tube amps with my Model 19's:

  • Coincident Frankenstein monoblocks (8 wpc)... very nice sound, but not enough power to generate adequate bass
  • Consonance integrated with four 300B's (approx. 18 wpc)... not enough power and overall sound was too tame
  • Chinese SET integrated with 845 tubes (23 wpc)... wonderful sound quality, but ground loop hum and noise from transformers were show stoppers.  I really wanted these to work as the sound quality was impressive.
  • Quicksilver Mid Mono's (40 wpc)... bass was inadequate and dynamics were too tame
  • Quicksilver KT Mono's with KT150 power tubes (100 wpc)... Finally, I've found amps with enough power to properly drive my 19's.  I never thought I'd need amps this powerful to drive speakers with such a high efficiency rating.  So far I'm about 75 hours into the break in process, but once they reached the 50 hour mark, I knew these amps were keepers.  Excellent dynamics, plenty of drive and very transparent.

I initially used a Music Reference RM9 MK2 (125 wpc) with the 19's and they sounded very good... but based upon the 19's high efficiency rating, I wanted to try some lower power tube amps.  Little did I know that the 19's high efficiency did not necessarily translate to being able to use low powered amps.  So... based upon my experience, my takeaway is that Model 19's need some power to get them to open up.   YMMV.

Hello, I owne the Model#19's for yeas and years Bought 2 pairs brand new for 1100 a Pair in Illinois.

Keep them. You will miss them, the compression driver those use stomp Jbl's ect.

You wull miss the sound as I do

Get a Rogue Tube amplifier and rolling some mullard input tubes.

Rogue are very reasonable and will control that woofer and give you sonic nirvana.

I own rogue and have went thru their line, Maybe run a Older Audible illusions preamp. you will hear things you never heard.

Get the rogue even the 88 will drive the hell out of those 19's.

Ive also ran Altec A-7 500    And A7X  1236 as well I ran a HK Citation 16. Sweet